~~~
Crystal structures (computed, ±4 kJ/mol per atom)

SrErO3
Space group Pm-3m (No. 221), 5 atoms in the conventional cell
Cell: a = 4.214 Å
Sr ×1 at 0.5000 0.5000 0.5000; neighbours 12 O at 2.98 Å
Er ×1 at 0.0000 0.0000 0.0000; neighbours 6 O at 2.11 Å
O ×3 at 0.0000 0.0000 0.5000; neighbours 2 Er at 2.11 Å, 4 Sr at 2.98 Å
Volume 74.8 Å³ per formula unit, formation energy -1430 kJ/mol
Same arrangement of atoms: EuFeO3, CoNdO3, CsMgF3, AcMnO3

---

SrEr2O4
Space group C2/m (No. 12), 14 atoms in the conventional cell
Cell: a = 12.746 Å, b = 3.415 Å, c = 5.741 Å, β = 115.48 °
Sr ×2 at 0.5000 0.0000 0.5000; neighbours 6 O at 2.48–2.58 Å
Er ×4 at 0.7174 0.5000 0.2137; neighbours 6 O at 2.18–2.41 Å
O ×4 at 0.6548 0.5000 0.5165; neighbours 3 Er at 2.20–2.41 Å, 2 Sr at 2.58 Å
O ×4 at 0.8534 0.5000 0.0433; neighbours 3 Er at 2.18–2.33 Å, 1 Sr at 2.48 Å
Volume 112.8 Å³ per formula unit, formation energy -2440 kJ/mol

---

SrEr2O4
Space group Amm2 (No. 38), 14 atoms in the conventional cell
Cell: a = 3.360 Å, b = 5.727 Å, c = 11.162 Å
Sr ×2 at 0.0000 0.0000 0.7680; neighbours 6 O at 2.41–2.58 Å
Er ×2 at 0.5000 0.5000 0.5507; neighbours 6 O at 2.25–2.31 Å
Er ×2 at 0.0000 0.0000 0.4466; neighbours 6 O at 2.22–2.30 Å
O ×4 at 0.0000 0.2551 0.5963; neighbours 3 Er at 2.22–2.25 Å, 1 Sr at 2.41 Å
O ×4 at 0.5000 0.7492 0.3883; neighbours 3 Er at 2.30 Å, 2 Sr at 2.58 Å
Volume 107.4 Å³ per formula unit, formation energy -2437 kJ/mol

---

Sr2ErUO6
Space group Fm-3m (No. 225), 40 atoms in the conventional cell
Cell: a = 8.598 Å
Sr ×8 at 0.2500 0.2500 0.2500; neighbours 12 O at 3.04 Å
Er ×4 at 0.0000 0.0000 0.5000; neighbours 6 O at 2.18 Å
U ×4 at 0.5000 0.0000 0.5000; neighbours 6 O at 2.12 Å
O ×24 at 0.2464 0.0000 0.0000; neighbours 1 U at 2.12 Å, 1 Er at 2.18 Å, 4 Sr at 3.04 Å
Volume 158.9 Å³ per formula unit, formation energy -3369 kJ/mol
Same arrangement of atoms: Cs2CuInF6, Rb2NaNdI6, Rb2CuVF6, Sr2InNbO6

---

Er3TaO7
Space group C222_1 (No. 20), 44 atoms in the conventional cell
Cell: a = 7.428 Å, b = 10.398 Å, c = 7.378 Å
Er ×8 at 0.2325 0.2322 0.7422; neighbours 7 O at 2.19–2.42 Å
Er ×4 at 0.5310 0.0000 0.5000; neighbours 8 O at 2.29–2.93 Å
Ta ×4 at 0.0022 0.0000 0.5000; neighbours 6 O at 1.92–2.02 Å
O ×4 at 0.5000 0.4305 0.2500; neighbours 2 Ta at 1.98 Å, 2 Er at 2.42 Å
O ×8 at 0.1831 0.1287 0.4577; neighbours 1 Ta at 1.92 Å, 3 Er at 2.24–2.93 Å
O ×8 at 0.2061 0.1233 0.0250; neighbours 1 Ta at 2.02 Å, 3 Er at 2.24–2.38 Å
O ×4 at 0.5000 0.1387 0.2500; neighbours 4 Er at 2.19–2.35 Å
O ×4 at 0.5000 0.1292 0.7500; neighbours 4 Er at 2.26–2.29 Å
Volume 142.5 Å³ per formula unit, formation energy -3982 kJ/mol

---

ErTa3O9
Space group P2_1 (No. 4), 26 atoms in the conventional cell
Cell: a = 5.208 Å, b = 7.431 Å, c = 8.178 Å, β = 92.52 °
Er ×2 at 0.5336 0.2517 0.4345; neighbours 8 O at 2.29–2.48 Å
Ta ×2 at 0.4936 0.9838 0.0021; neighbours 6 O at 1.84–2.06 Å
Ta ×2 at 0.9707 0.0108 0.6983; neighbours 6 O at 1.83–2.19 Å
Ta ×2 at 0.9722 0.4952 0.6970; neighbours 6 O at 1.83–2.18 Å
O ×2 at 0.6072 0.2478 0.9770; neighbours 2 Ta at 1.84–2.06 Å
O ×2 at 0.6450 0.9339 0.7836; neighbours 2 Ta at 1.95–2.02 Å, 1 Er at 2.39 Å
O ×2 at 0.6440 0.5661 0.7833; neighbours 2 Ta at 1.95–2.02 Å, 1 Er at 2.41 Å
O ×2 at 0.7565 0.9586 0.4672; neighbours 2 Ta at 2.01–2.19 Å, 2 Er at 2.32–2.48 Å
O ×2 at 0.7573 0.5450 0.4667; neighbours 2 Ta at 2.01–2.18 Å, 2 Er at 2.33–2.48 Å
O ×2 at 0.8318 0.2520 0.6531; neighbours 2 Ta at 1.96–1.98 Å, 1 Er at 2.32 Å
~~~

How many lines before this contain "the"?

6